Write out the material further down again, unchanged.

/*
## Mixtures of solids and their lowest-energy products at 0 K (computed, from a machine-learned potential)

GeF4 + HF: no products of lower energy found
EuCl3 + HgCl2: no products of lower energy found
NdF3 + Tm: no products of lower energy found
Sb2Se3 + Ag2Se: no products of lower energy found
BaS + Pd: no products of lower energy found
Ag2Se + SrSe: no products of lower energy found

SnS + SrS: no products of lower energy found
2 GaCl3 + 2 Sm ⟶ Ga + GaCl2 + 2 SmCl2   -220 ± 5 kcal/mol
Na2Te + SnTe: no products of lower energy found
TbCl3 + Rh: no products of lower energy found

MgCl2 + Pa: no products of lower energy found

Dy2O3 + V: no products of lower energy found

ScF3 + PbF4: no products of lower energy found

CaTe + PtTe2: no products of lower energy found

6 SbF3 + 2 KF -> KSb2F7 + KSb4F13
Formation energies (kcal/mol): SbF3 -223; KF -136; KSb2F7 -599; KSb4F13 -1049.
ΔE = 1×(-599) + 1×(-1049) − 6×(-223) − 2×(-136) = -38 ± 5 kcal/mol

SbF5 + 7 HF -> H7SbF12
Formation energies (kcal/mol): SbF5 -322.0; HF -75.5; H7SbF12 -865.6.
ΔE = 1×(-865.6) − 1×(-322.0) − 7×(-75.5) ≈ -15 ± 15 kcal/mol

FeI2 + TcI4: no products of lower energy found

3 NiCl2 + 2 Gd -> 3 Ni + 2 GdCl3
Formation energies (kcal/mol): NiCl2 -75; Gd 0; Ni 0; GdCl3 -243.
ΔE = 3×(0) + 2×(-243) − 3×(-75) − 2×(0) = -261 ± 5 kcal/mol

* * *

Relaxed crystal structures (calculated, ±5 kJ/mol per atom)

LiBeTa
Space group F-43m (No. 216), 12 atoms in the conventional cell
Cell: a = 5.747 Å
Li ×4 at 0.7500 0.2500 0.2500; neighbours 4 Ta at 2.49 Å
Ta ×4 at 0.5000 0.5000 0.5000; neighbours 4 Li at 2.49 Å, 4 Be at 2.49 Å, 12 Ta at 4.06 Å
Be ×4 at 0.2500 0.2500 0.2500; neighbours 4 Ta at 2.49 Å
Volume 47.4 Å³ per formula unit, formation energy 401 kJ/mol

BeLu2Os
Space group Fm-3m (No. 225), 16 atoms in the conventional cell
Cell: a = 6.636 Å
Lu ×8 at 0.7500 0.7500 0.7500; neighbours 4 Be at 2.87 Å, 4 Os at 2.87 Å, 6 Lu at 3.32 Å
Be ×4 at 0.0000 0.0000 0.0000; neighbours 8 Lu at 2.87 Å
Os ×4 at 0.0000 0.0000 0.5000; neighbours 8 Lu at 2.87 Å
Volume 73.1 Å³ per formula unit, formation energy -56 kJ/mol

MgBe3
Space group P6_3/mmc (No. 194), 8 atoms in the conventional cell
Cell: a = 5.486 Å, c = 3.605 Å
Mg ×2 at 0.3333 0.6667 0.7500; neighbours 12 Be at 2.64–2.76 Å
Be ×6 at 0.2614 0.1307 0.7500; neighbours 6 Be at 2.15–2.19 Å, 4 Mg at 2.64–2.76 Å
Volume 47.0 Å³ per formula unit, formation energy 88 kJ/mol

Mg149Be
Space group P-6m2 (No. 187), 150 atoms in the conventional cell
Cell: a = 15.859 Å, c = 15.547 Å
Mg ×6 at 0.5282 0.6678 0.0000; neighbours 11 Mg at 3.05–3.25 Å
Mg ×3 at 0.1341 0.8659 0.0000; neighbours 12 Mg at 3.16–3.19 Å
Mg ×3 at 0.9332 0.8665 0.0000; neighbours 12 Mg at 3.17–3.19 Å
Mg ×3 at 0.5322 0.0644 0.0000; neighbours 12 Mg at 3.16–3.20 Å
Mg ×6 at 0.7325 0.0657 0.0000; neighbours 12 Mg at 3.16–3.25 Å
Mg ×3 at 0.7335 0.2665 0.0000; neighbours 12 Mg at 3.17–3.20 Å
Mg ×6 at 0.3980 0.7960 0.1617; neighbours 11 Mg at 3.08–3.24 Å
Mg ×12 at 0.5989 0.9982 0.1658; neighbours 12 Mg at 3.15–3.20 Å
Mg ×6 at 0.5997 0.1993 0.1661; neighbours 12 Mg at 3.17–3.19 Å
Mg ×6 at 0.8001 0.1999 0.1662; neighbours 12 Mg at 3.17–3.20 Å
Mg ×12 at 0.8001 0.8000 0.1665; neighbours 12 Mg at 3.17 Å
Mg ×2 at 0.0000 0.0000 0.1666; neighbours 12 Mg at 3.17 Å
Mg ×6 at 0.6007 0.8004 0.1670; neighbours 12 Mg at 3.15–3.18 Å
Mg ×2 at 0.3333 0.6667 0.3316; neighbours 12 Mg at 3.16–3.19 Å
Mg ×12 at 0.5326 0.6664 0.3325; neighbours 12 Mg at 3.16–3.24 Å
*/

## Mixtures of solids and their lowest-energy products at 0 K (computed, from a machine-learned potential)

GeF4 + HF: no products of lower energy found
EuCl3 + HgCl2: no products of lower energy found
NdF3 + Tm: no products of lower energy found
Sb2Se3 + Ag2Se: no products of lower energy found
BaS + Pd: no products of lower energy found
Ag2Se + SrSe: no products of lower energy found

SnS + SrS: no products of lower energy found
2 GaCl3 + 2 Sm ⟶ Ga + GaCl2 + 2 SmCl2   -220 ± 5 kcal/mol
Na2Te + SnTe: no products of lower energy found
TbCl3 + Rh: no products of lower energy found

MgCl2 + Pa: no products of lower energy found

Dy2O3 + V: no products of lower energy found

ScF3 + PbF4: no products of lower energy found

CaTe + PtTe2: no products of lower energy found

6 SbF3 + 2 KF -> KSb2F7 + KSb4F13
Formation energies (kcal/mol): SbF3 -223; KF -136; KSb2F7 -599; KSb4F13 -1049.
ΔE = 1×(-599) + 1×(-1049) − 6×(-223) − 2×(-136) = -38 ± 5 kcal/mol

SbF5 + 7 HF -> H7SbF12
Formation energies (kcal/mol): SbF5 -322.0; HF -75.5; H7SbF12 -865.6.
ΔE = 1×(-865.6) − 1×(-322.0) − 7×(-75.5) ≈ -15 ± 15 kcal/mol

FeI2 + TcI4: no products of lower energy found

3 NiCl2 + 2 Gd -> 3 Ni + 2 GdCl3
Formation energies (kcal/mol): NiCl2 -75; Gd 0; Ni 0; GdCl3 -243.
ΔE = 3×(0) + 2×(-243) − 3×(-75) − 2×(0) = -261 ± 5 kcal/mol

* * *

Relaxed crystal structures (calculated, ±5 kJ/mol per atom)

LiBeTa
Space group F-43m (No. 216), 12 atoms in the conventional cell
Cell: a = 5.747 Å
Li ×4 at 0.7500 0.2500 0.2500; neighbours 4 Ta at 2.49 Å
Ta ×4 at 0.5000 0.5000 0.5000; neighbours 4 Li at 2.49 Å, 4 Be at 2.49 Å, 12 Ta at 4.06 Å
Be ×4 at 0.2500 0.2500 0.2500; neighbours 4 Ta at 2.49 Å
Volume 47.4 Å³ per formula unit, formation energy 401 kJ/mol

BeLu2Os
Space group Fm-3m (No. 225), 16 atoms in the conventional cell
Cell: a = 6.636 Å
Lu ×8 at 0.7500 0.7500 0.7500; neighbours 4 Be at 2.87 Å, 4 Os at 2.87 Å, 6 Lu at 3.32 Å
Be ×4 at 0.0000 0.0000 0.0000; neighbours 8 Lu at 2.87 Å
Os ×4 at 0.0000 0.0000 0.5000; neighbours 8 Lu at 2.87 Å
Volume 73.1 Å³ per formula unit, formation energy -56 kJ/mol

MgBe3
Space group P6_3/mmc (No. 194), 8 atoms in the conventional cell
Cell: a = 5.486 Å, c = 3.605 Å
Mg ×2 at 0.3333 0.6667 0.7500; neighbours 12 Be at 2.64–2.76 Å
Be ×6 at 0.2614 0.1307 0.7500; neighbours 6 Be at 2.15–2.19 Å, 4 Mg at 2.64–2.76 Å
Volume 47.0 Å³ per formula unit, formation energy 88 kJ/mol

Mg149Be
Space group P-6m2 (No. 187), 150 atoms in the conventional cell
Cell: a = 15.859 Å, c = 15.547 Å
Mg ×6 at 0.5282 0.6678 0.0000; neighbours 11 Mg at 3.05–3.25 Å
Mg ×3 at 0.1341 0.8659 0.0000; neighbours 12 Mg at 3.16–3.19 Å
Mg ×3 at 0.9332 0.8665 0.0000; neighbours 12 Mg at 3.17–3.19 Å
Mg ×3 at 0.5322 0.0644 0.0000; neighbours 12 Mg at 3.16–3.20 Å
Mg ×6 at 0.7325 0.0657 0.0000; neighbours 12 Mg at 3.16–3.25 Å
Mg ×3 at 0.7335 0.2665 0.0000; neighbours 12 Mg at 3.17–3.20 Å
Mg ×6 at 0.3980 0.7960 0.1617; neighbours 11 Mg at 3.08–3.24 Å
Mg ×12 at 0.5989 0.9982 0.1658; neighbours 12 Mg at 3.15–3.20 Å
Mg ×6 at 0.5997 0.1993 0.1661; neighbours 12 Mg at 3.17–3.19 Å
Mg ×6 at 0.8001 0.1999 0.1662; neighbours 12 Mg at 3.17–3.20 Å
Mg ×12 at 0.8001 0.8000 0.1665; neighbours 12 Mg at 3.17 Å
Mg ×2 at 0.0000 0.0000 0.1666; neighbours 12 Mg at 3.17 Å
Mg ×6 at 0.6007 0.8004 0.1670; neighbours 12 Mg at 3.15–3.18 Å
Mg ×2 at 0.3333 0.6667 0.3316; neighbours 12 Mg at 3.16–3.19 Å
Mg ×12 at 0.5326 0.6664 0.3325; neighbours 12 Mg at 3.16–3.24 Å